
Handshake Collaboration

Finishing Well by Kevin Maggiacomo

What follows is simulation data that someone left in the article.
<<<
A molecule relaxed and distorted: computed positions (Å); atoms in the order of the SMILES, hydrogens last

**FCC=C=CCl**

1.104 eV higher:
atom x y z
F1 1.541 1.391 -1.580
C2 0.783 0.330 -1.324
C3 -0.372 0.512 -0.536
C4 -0.545 -0.069 0.687
C5 -0.817 -0.560 1.797
Cl6 -1.562 -2.159 1.871
H7 1.634 -0.358 -0.777
H8 0.757 -0.265 -2.160
H9 -1.126 1.192 -0.846
H10 -0.552 -0.139 2.731

Relaxed:
atom x y z
F1 1.548 1.503 -1.521
C2 0.939 0.284 -1.261
C3 -0.331 0.515 -0.506
C4 -0.573 -0.044 0.651
C5 -0.796 -0.604 1.807
Cl6 -1.543 -2.160 1.953
H7 1.629 -0.330 -0.688
H8 0.737 -0.186 -2.224
H9 -1.069 1.164 -0.960
H10 -0.541 -0.144 2.748
>>>


The following are excerpts from a note I sent to the SVN Advisor base this morning. I thought that others may find some of the content useful, and I am posting herein as a result. Enjoy.


SVN Advisors and Staff:


While having the courage to start something is an admirable quality, having the tenacity, the dogged determination, and the sheer will to finish well is a quality possessed by all true champions. Let’s cut to the chase – entering the race is easy, fast starts are a dime a dozen, but finishing victorious as a champion is what everyone strives for but few achieve. My question is this: where will you be at the finish line in 2012?

-- calculated results --
+++
Conformers, computed (isolated molecules, atoms numbered as in the SMILES, hydrogens last, ±0.4 kJ/mol)

CC(=O)[C@@H]1CC[C@@H](C)C[C@@H]2CCNC[C@@]21[Si](C)(C)C:

{"conformer": "1", "shape": "C1-C2-C4-C5 -133°; C14-C15-Si16-C17 79°; C9 on C10 equatorial; Si16 on C15 equatorial; C4 on C15 axial", "energy_above_the_lowest_kj_per_mol": 0.0}
{"conformer": "2", "shape": "C1-C2-C4-C5 -123°; C14-C15-Si16-C17 40°; C9 on C10 equatorial; Si16 on C15 equatorial; C4 on C15 axial", "energy_above_the_lowest_kj_per_mol": 1.3}
{"conformer": "3", "shape": "C1-C2-C4-C5 -89°; C14-C15-Si16-C17 57°", "energy_above_the_lowest_kj_per_mol": 2.8}
{"conformer": "4", "shape": "C1-C2-C4-C5 -75°; C14-C15-Si16-C17 -24°; C9 on C10 axial; Si16 on C15 axial; C4 on C15 equatorial", "energy_above_the_lowest_kj_per_mol": 9.6}

CC(=O)[C@@H]1CC[C@@H](C)C[C@H]2CCNC[C@@]21[Si](C)(C)C:

{"conformer": "1", "shape": "C1-C2-C4-C5 34°; C14-C15-Si16-C17 -146°; C9 on C10 equatorial; Si16 on C15 axial; C4 on C15 equatorial", "energy_above_the_lowest_kj_per_mol": 0.0}
{"conformer": "2", "shape": "C1-C2-C4-C5 -95°; C14-C15-Si16-C17 -150°; C9 on C10 equatorial; Si16 on C15 axial; C4 on C15 equatorial", "energy_above_the_lowest_kj_per_mol": 1.6}
{"conformer": "3", "shape": "C1-C2-C4-C5 -110°; C14-C15-Si16-C17 -156°; C9 on C10 equatorial; Si16 on C15 axial; C4 on C15 equatorial", "energy_above_the_lowest_kj_per_mol": 3.7}

CC(=O)[C@@H]1CC[C@@H](C)C[C@H]2CCNC[C@]21[Si](C)(C)C:

{"conformer": "1", "shape": "C1-C2-C4-C5 -95°; C14-C15-Si16-C17 16°; C9 on C10 equatorial; Si16 on C15 equatorial; C4 on C15 axial", "energy_above_the_lowest_kj_per_mol": 0.0}
{"conformer": "2", "shape": "C1-C2-C4-C5 -149°; C14-C15-Si16-C17 -78°; C9 on C10 axial; Si16 on C15 axial; C4 on C15 equatorial", "energy_above_the_lowest_kj_per_mol": 1.3}
{"conformer": "3", "shape": "C1-C2-C4-C5 -136°; C14-C15-Si16-C17 161°; C9 on C10 axial; Si16 on C15 axial; C4 on C15 equatorial", "energy_above_the_lowest_kj_per_mol": 1.5}
{"conformer": "4", "shape": "C1-C2-C4-C5 32°; C14-C15-Si16-C17 -76°; C9 on C10 equatorial; Si16 on C15 equatorial; C4 on C15 axial", "energy_above_the_lowest_kj_per_mol": 12.6}

* * *

Calculated enthalpies of homolysis of CC(C)C1CCN(C(=O)O)CC1 (gas phase, 298.15 K, ±2 kJ/mol)

| bond | radicals formed | enthalpy of homolysis (kJ/mol) |
| --- | --- | --- |
| O-H | CC(C)C1CCN(C([O])=O)CC1 + [H] | 450 |
| C-O | CC(C)C1CCN([C]=O)CC1 + [OH] | 450 |
| C-H | [CH2]C(C)C1CCN(C(=O)O)CC1 + [H] | 425 |
| C-H | CC(C)C1[CH]CN(C(=O)O)CC1 + [H] | 420 |
| C-N | CC(C)C1CC[N]CC1 + O=[C]O | 408 |
| C-H | CC(C)[C]1CCN(C(=O)O)CC1 + [H] | 407 |
| C-H | C[C](C)C1CCN(C(=O)O)CC1 + [H] | 404 |
| C-H | CC(C)C1C[CH]N(C(=O)O)CC1 + [H] | 391 |
| C-C | [CH3] + C[CH]C1CCN(C(=O)O)CC1 | 365 |
| C-C | C[CH]C + O=C(O)N1CC[CH]CC1 | 359 |

* * *

**Conformers (computed, isolated molecules, atoms numbered as in the SMILES, hydrogens last, from a machine-learned potential, ±0.4 kJ/mol)**

**CC[C@@H]1C[C@](C#Cn2cnc3ccccc32)(CO)CO[C@H]1B(O)O**

{"conformer": "1", "shape": "C1-C2-C3-C4 -63°; C4-C5-C17-O18 178°; C5-C17-O18-H40 -64°; O20-C21-B22-O23 -172°; C21-B22-O23-H44 179°; C2 on C3 equatorial; C6 on C5 axial; C17 on C5 equatorial; B22 on C21 equatorial; hydrogen bond O24-H···O20 2.06 Å", "delta_e_kj_per_mol": 0.00}
+++


The interesting thing about a year in time is we all have the exact same opportunity – 365 days. If you break down the 365 days, you’ll see you also have the same 24 hours, 1,440 minutes, and 86,400 seconds in a day your peers and competitors have. The question you need to answer for yourself is this: are you satisfied with what you’ve accomplished this year?


The realization I’d ask you to consider is a simple one: While summer is over, the year is not – you still have more than 90 days to compete and win business. So, will you finish well, or just stand on the sidelines and cede opportunity to your competitors? One of the greatest myths in the commercial real estate business is if a deal isn’t scheduled to close this year by now, it simply can’t happen. Let me say this as clearly as I can – THIS IS A NOT TRUE. Based on my having observed 12 years of pipeline activity at SVN, I can guarantee you between now and the end of the year all of the following things can occur:


1. Some of the deals you hope to close by year-end won’t. You can either mourn the inevitable, or work hard to ensure there’s enough volume in your pipeline to more than offset any year-end slippage that occurs.


2. Not all deals that die remain dead. Transactions previously considered dead opportunities can have life breathed back into them, but only by those Advisors who remain engaged.


3. New opportunities will go full lifecycle from list to close by 12/31/2012. You can either find and win this new business, or let one of your competitors do so.


Stay engaged, don’t quit, and keep working. Those who stay focused on items #2 and #3 above won’t need to spend time mourning losses covered under point #1 above.

<<<
# Calculated enthalpies of homolysis (isolated molecules, 298.15 K, ±1.9 kJ/mol)

## CS(=O)(=O)C=CP

{"bond": "C-S", "radicals_formed": "[CH3] (methyl radical) + O=[S](=O)C=CP", "enthalpy_of_homolysis_kj_per_mol": 300}
{"bond": "P-H", "radicals_formed": "CS(=O)(=O)C=C[PH] + [H] (hydrogen atom)", "enthalpy_of_homolysis_kj_per_mol": 323}
{"bond": "C-S", "radicals_formed": "C[S](=O)=O + [CH]=CP", "enthalpy_of_homolysis_kj_per_mol": 332}
{"bond": "C-P", "radicals_formed": "[CH]=CS(C)(=O)=O + [PH2]", "enthalpy_of_homolysis_kj_per_mol": 344}
{"bond": "C-H", "radicals_formed": "CS(=O)(=O)C=[C]P + [H] (hydrogen atom)", "enthalpy_of_homolysis_kj_per_mol": 431}
{"bond": "C-H", "radicals_formed": "[CH2]S(=O)(=O)C=CP + [H] (hydrogen atom)", "enthalpy_of_homolysis_kj_per_mol": 435}
{"bond": "C-H", "radicals_formed": "CS(=O)(=O)[C]=CP + [H] (hydrogen atom)", "enthalpy_of_homolysis_kj_per_mol": 460}

## CP(C)C1CC1C#N

{"bond": "C-P", "radicals_formed": "[CH3] (methyl radical) + C[P]C1CC1C#N", "enthalpy_of_homolysis_kj_per_mol": 315}
{"bond": "C-P", "radicals_formed": "C[P]C + N#CC1[CH]C1", "enthalpy_of_homolysis_kj_per_mol": 351}
{"bond": "C-H", "radicals_formed": "[CH2]P(C)C1CC1C#N + [H] (hydrogen atom)", "enthalpy_of_homolysis_kj_per_mol": 414}
{"bond": "C-H", "radicals_formed": "CP(C)[C]1CC1C#N + [H] (hydrogen atom)", "enthalpy_of_homolysis_kj_per_mol": 426}
{"bond": "C-H", "radicals_formed": "CP(C)C1C[C]1C#N + [H] (hydrogen atom)", "enthalpy_of_homolysis_kj_per_mol": 431}
{"bond": "C-H", "radicals_formed": "CP(C)C1[CH]C1C#N + [H] (hydrogen atom)", "enthalpy_of_homolysis_kj_per_mol": 458}
{"bond": "C-C", "radicals_formed": "CP(C)C1[CH]C1 + [C]#N", "enthalpy_of_homolysis_kj_per_mol": 543}

* * *

# Calculated bond strengths (isolated molecules, 298.15 K, ±0.02 eV)

## NCc1ccccc1F

bond: radicals formed; bond dissociation enthalpy (eV)
C-N: [NH2] + [CH2]c1ccccc1F; 3.191
C-H: N[CH]c1ccccc1F + [H]; 3.493
C-C: [CH2]N + Fc1[c]cccc1; 4.252
N-H: [NH]Cc1ccccc1F + [H]; 4.339
C-H: NCc1[c]cccc1F + [H]; 4.891
C-H: NCc1cc[c]cc1F + [H]; 4.908
C-H: NCc1c[c]ccc1F + [H]; 4.919
C-H: NCc1ccc[c]c1F + [H]; 4.988
C-F: NCc1[c]cccc1 + [F]; 5.501

## NCc1ccccc1[N+](=O)[O-]

C-N: NCc1[c]cccc1 + O=[N+][O-]; 3.118
C-N: [NH2] + [CH2]c1ccccc1[N+](=O)[O-]; 3.237
C-H: N[CH]c1ccccc1[N+](=O)[O-] + [H]; 3.416
C-C: [CH2]N + O=[N+]([O-])c1[c]cccc1; 4.185
N-H: [NH]Cc1ccccc1[N+](=O)[O-] + [H]; 4.336
C-H: NCc1[c]cccc1[N+](=O)[O-] + [H]; 4.901
C-H: NCc1c[c]ccc1[N+](=O)[O-] + [H]; 4.906
C-H: NCc1cc[c]cc1[N+](=O)[O-] + [H]; 4.934
C-H: NCc1ccc[c]c1[N+](=O)[O-] + [H]; 4.989

## Nc1ccccc1C=O

C-H: Nc1ccccc1[C]=O + [H]; 3.978
N-H: [NH]c1ccccc1C=O + [H]; 4.162
C-C: Nc1[c]cccc1 + [CH]=O; 4.529
C-N: [NH2] + O=Cc1[c]cccc1; 4.753
C-H: Nc1c[c]ccc1C=O + [H]; 4.868
C-H: Nc1ccc[c]c1C=O + [H]; 4.901
C-H: Nc1[c]cccc1C=O + [H]; 4.925
C-H: Nc1cc[c]cc1C=O + [H]; 4.953

## Nc1ccccc1Cl

N-H: [NH]c1ccccc1Cl + [H]; 3.969
C-Cl: Nc1[c]cccc1 + [Cl]; 4.275
C-N: [NH2] + Clc1[c]cccc1; 4.637
C-H: Nc1c[c]ccc1Cl + [H]; 4.901
C-H: Nc1[c]cccc1Cl + [H]; 4.910
C-H: Nc1cc[c]cc1Cl + [H]; 4.937
C-H: Nc1ccc[c]c1Cl + [H]; 4.944

## Nc1ccccc1N

N-H: [NH]c1ccccc1N + [H]; 3.675
C-N: [NH2] + Nc1[c]cccc1; 4.548
C-H: Nc1[c]cccc1N + [H]; 4.897
C-H: Nc1c[c]ccc1N + [H]; 4.909

## Nc1ccccc1O

O-H: Nc1ccccc1[O] + [H]; 3.380
N-H: [NH]c1ccccc1O + [H]; 3.621
C-N: [NH2] + Oc1[c]cccc1; 4.537
C-O: Nc1[c]cccc1 + [OH]; 4.855
C-H: Nc1ccc[c]c1O + [H]; 4.902
C-H: Nc1[c]cccc1O + [H]; 4.905
C-H: Nc1cc[c]cc1O + [H]; 4.906
C-H: Nc1c[c]ccc1O + [H]; 4.911
>>>


A trusted advisor of mine has always told me great companies beat their competition to the future, because their leaders understand how to pull the future forward. I would encourage you to build a 90-day plan in which you both beat your competition to the future (go win new deals), and in which you pull the future forward (pull deals from Q1 ’13 into Q4 ’12). To that end, I offer the following suggestions to help power your plan:


The most successful Advisors help clients reach their goals by using their experience, knowledge, and work ethic to close transactions, not explain why they can’t close them. New listings will be acquired, and transactions will be closed before year’s end – will your deals be among them?


With less than 30 days remaining before we enter Q4, what are you going to accomplish with the last 90+ days of the year? It’s been said that mediocrity rests while excellence remains in tireless pursuit of the objective. Will you stay the course and finish well, or will you let others win the prize? It’s your choice – choose wisely.

– Kevin Maggiacomo, CEO & President, Sperry Van Ness International Corporation.


*All Sperry Van Ness® offices are independently owned and operated.